Copy the lines further on from the one with "0.0460 0.4920" on.

## Relaxed crystal structures (calculated, ±0.7 kcal/mol per atom)

LiCo3OF5
Space group P1 (No. 1), 10 atoms in the conventional cell
Cell: a = 5.150 Å, b = 5.179 Å, c = 5.449 Å, α = 117.09 °, β = 91.01 °, γ = 119.00 °
Li ×1 at 0.8885 0.7302 0.5655; neighbours 4 F at 1.93–2.14 Å, 1 O at 2.09 Å
Co ×1 at 0.6674 0.3006 0.9612; neighbours 1 O at 1.93 Å, 5 F at 2.04–2.20 Å
Co ×1 at 0.3362 0.6924 0.0675; neighbours 1 O at 1.90 Å, 5 F at 2.01–2.17 Å
Co ×1 at 0.1405 0.3047 0.4310; neighbours 1 O at 1.90 Å, 5 F at 2.02–2.18 Å
O ×1 at 0.0460 0.4920 0.2398; neighbours 3 Co at 1.90–1.93 Å, 1 Li at 2.09 Å
F ×1 at 0.2679 0.2061 0.7481; neighbours 1 Li at 1.98 Å, 3 Co at 2.06–2.18 Å
F ×1 at 0.4209 0.1708 0.2309; neighbours 3 Co at 2.01–2.09 Å
F ×1 at 0.5476 0.7927 0.7544; neighbours 3 Co at 2.07–2.17 Å, 1 Li at 2.14 Å
F ×1 at 0.9340 0.4969 0.7407; neighbours 1 Li at 1.93 Å, 3 Co at 2.04–2.16 Å
F ×1 at 0.7509 0.8136 0.2610; neighbours 3 Co at 2.02–2.20 Å, 1 Li at 2.09 Å
Volume 107.7 Å³ per formula unit, formation energy -505 kcal/mol

Li4Co2OF7
Space group Cc (No. 9), 56 atoms in the conventional cell
Cell: a = 10.143 Å, b = 5.924 Å, c = 10.075 Å, β = 110.56 °
Li ×4 at 0.7497 0.7549 0.5089; neighbours 4 F at 1.89–1.94 Å
Li ×4 at 0.8788 0.7484 0.8681; neighbours 3 F at 1.88 Å, 1 O at 1.94 Å
Li ×4 at 0.5583 0.7473 0.9380; neighbours 5 F at 1.98–2.04 Å, 1 O at 2.11 Å
Li ×4 at 0.3110 0.7447 0.6814; neighbours 6 F at 1.98–2.08 Å
Co ×4 at 0.5763 0.5210 0.6996; neighbours 1 O at 1.73 Å, 5 F at 1.99–2.07 Å
Co ×4 at 0.0646 0.5047 0.1912; neighbours 1 O at 1.96 Å, 5 F at 1.99–2.09 Å
O ×4 at 0.6743 0.2591 0.3000; neighbours 2 Co at 1.73–1.96 Å, 2 Li at 1.94–2.11 Å
F ×4 at 0.4366 0.2584 0.0666; neighbours 2 Li at 1.88–2.00 Å, 2 Co at 2.04–2.09 Å
F ×4 at 0.1854 0.2457 0.3065; neighbours 2 Li at 1.91–2.08 Å, 2 Co at 2.01–2.05 Å
F ×4 at 0.9537 0.2345 0.0772; neighbours 2 Li at 1.94–2.04 Å, 2 Co at 2.06 Å
F ×4 at 0.1799 0.0159 0.0661; neighbours 3 Li at 1.92–2.01 Å, 1 Co at 1.99 Å
F ×4 at 0.1770 0.5174 0.5644; neighbours 3 Li at 1.89–1.98 Å, 1 Co at 1.99 Å
F ×4 at 0.4403 0.5101 0.8023; neighbours 3 Li at 1.88–2.03 Å, 1 Co at 2.00 Å
F ×4 at 0.4390 0.0189 0.3046; neighbours 3 Li at 1.89–2.01 Å, 1 Co at 1.99 Å
Volume 141.7 Å³ per formula unit, formation energy -846 kcal/mol

LiCo7O7F
Space group P3m1 (No. 156), 16 atoms in the conventional cell
Cell: a = 3.249 Å, c = 20.544 Å
Li ×1 at 0.0000 0.0000 0.8405; neighbours 1 O at 1.85 Å, 3 F at 2.00 Å
Co ×1 at 0.0000 0.0000 0.3461; neighbours 4 O at 1.97–1.99 Å
Co ×1 at 0.0000 0.0000 0.0954; neighbours 4 O at 1.96–2.02 Å
Co ×1 at 0.0000 0.0000 0.5976; neighbours 4 O at 1.96–2.00 Å
Co ×1 at 0.3333 0.6667 0.2205; neighbours 4 O at 1.97–2.00 Å
Co ×1 at 0.3333 0.6667 0.7228; neighbours 4 O at 1.96–2.01 Å
Co ×1 at 0.3333 0.6667 0.4718; neighbours 4 O at 1.97–1.99 Å
Co ×1 at 0.3333 0.6667 0.9716; neighbours 3 O at 1.95 Å, 1 F at 2.01 Å
O ×1 at 0.0000 0.0000 0.9972; neighbours 4 Co at 1.95–2.02 Å
O ×1 at 0.0000 0.0000 0.2491; neighbours 4 Co at 1.97–1.99 Å
O ×1 at 0.0000 0.0000 0.7507; neighbours 1 Li at 1.85 Å, 3 Co at 1.96 Å
O ×1 at 0.0000 0.0000 0.5004; neighbours 4 Co at 1.97–2.00 Å
O ×1 at 0.3333 0.6667 0.3750; neighbours 4 Co at 1.97–1.99 Å
O ×1 at 0.3333 0.6667 0.1232; neighbours 4 Co at 1.96–2.00 Å
O ×1 at 0.3333 0.6667 0.6251; neighbours 4 Co at 1.96–2.01 Å
F ×1 at 0.3333 0.6667 0.8739; neighbours 3 Li at 2.00 Å, 1 Co at 2.01 Å
Volume 187.9 Å³ per formula unit, formation energy -523 kcal/mol

LiCoOF2

O ×1 at 0.0460 0.4920 0.2398; neighbours 3 Co at 1.90–1.93 Å, 1 Li at 2.09 Å
F ×1 at 0.2679 0.2061 0.7481; neighbours 1 Li at 1.98 Å, 3 Co at 2.06–2.18 Å
F ×1 at 0.4209 0.1708 0.2309; neighbours 3 Co at 2.01–2.09 Å
F ×1 at 0.5476 0.7927 0.7544; neighbours 3 Co at 2.07–2.17 Å, 1 Li at 2.14 Å
F ×1 at 0.9340 0.4969 0.7407; neighbours 1 Li at 1.93 Å, 3 Co at 2.04–2.16 Å
F ×1 at 0.7509 0.8136 0.2610; neighbours 3 Co at 2.02–2.20 Å, 1 Li at 2.09 Å
Volume 107.7 Å³ per formula unit, formation energy -505 kcal/mol

Li4Co2OF7
Space group Cc (No. 9), 56 atoms in the conventional cell
Cell: a = 10.143 Å, b = 5.924 Å, c = 10.075 Å, β = 110.56 °
Li ×4 at 0.7497 0.7549 0.5089; neighbours 4 F at 1.89–1.94 Å
Li ×4 at 0.8788 0.7484 0.8681; neighbours 3 F at 1.88 Å, 1 O at 1.94 Å
Li ×4 at 0.5583 0.7473 0.9380; neighbours 5 F at 1.98–2.04 Å, 1 O at 2.11 Å
Li ×4 at 0.3110 0.7447 0.6814; neighbours 6 F at 1.98–2.08 Å
Co ×4 at 0.5763 0.5210 0.6996; neighbours 1 O at 1.73 Å, 5 F at 1.99–2.07 Å
Co ×4 at 0.0646 0.5047 0.1912; neighbours 1 O at 1.96 Å, 5 F at 1.99–2.09 Å
O ×4 at 0.6743 0.2591 0.3000; neighbours 2 Co at 1.73–1.96 Å, 2 Li at 1.94–2.11 Å
F ×4 at 0.4366 0.2584 0.0666; neighbours 2 Li at 1.88–2.00 Å, 2 Co at 2.04–2.09 Å
F ×4 at 0.1854 0.2457 0.3065; neighbours 2 Li at 1.91–2.08 Å, 2 Co at 2.01–2.05 Å
F ×4 at 0.9537 0.2345 0.0772; neighbours 2 Li at 1.94–2.04 Å, 2 Co at 2.06 Å
F ×4 at 0.1799 0.0159 0.0661; neighbours 3 Li at 1.92–2.01 Å, 1 Co at 1.99 Å
F ×4 at 0.1770 0.5174 0.5644; neighbours 3 Li at 1.89–1.98 Å, 1 Co at 1.99 Å
F ×4 at 0.4403 0.5101 0.8023; neighbours 3 Li at 1.88–2.03 Å, 1 Co at 2.00 Å
F ×4 at 0.4390 0.0189 0.3046; neighbours 3 Li at 1.89–2.01 Å, 1 Co at 1.99 Å
Volume 141.7 Å³ per formula unit, formation energy -846 kcal/mol

LiCo7O7F
Space group P3m1 (No. 156), 16 atoms in the conventional cell
Cell: a = 3.249 Å, c = 20.544 Å
Li ×1 at 0.0000 0.0000 0.8405; neighbours 1 O at 1.85 Å, 3 F at 2.00 Å
Co ×1 at 0.0000 0.0000 0.3461; neighbours 4 O at 1.97–1.99 Å
Co ×1 at 0.0000 0.0000 0.0954; neighbours 4 O at 1.96–2.02 Å
Co ×1 at 0.0000 0.0000 0.5976; neighbours 4 O at 1.96–2.00 Å
Co ×1 at 0.3333 0.6667 0.2205; neighbours 4 O at 1.97–2.00 Å
Co ×1 at 0.3333 0.6667 0.7228; neighbours 4 O at 1.96–2.01 Å
Co ×1 at 0.3333 0.6667 0.4718; neighbours 4 O at 1.97–1.99 Å
Co ×1 at 0.3333 0.6667 0.9716; neighbours 3 O at 1.95 Å, 1 F at 2.01 Å
O ×1 at 0.0000 0.0000 0.9972; neighbours 4 Co at 1.95–2.02 Å
O ×1 at 0.0000 0.0000 0.2491; neighbours 4 Co at 1.97–1.99 Å
O ×1 at 0.0000 0.0000 0.7507; neighbours 1 Li at 1.85 Å, 3 Co at 1.96 Å
O ×1 at 0.0000 0.0000 0.5004; neighbours 4 Co at 1.97–2.00 Å
O ×1 at 0.3333 0.6667 0.3750; neighbours 4 Co at 1.97–1.99 Å
O ×1 at 0.3333 0.6667 0.1232; neighbours 4 Co at 1.96–2.00 Å
O ×1 at 0.3333 0.6667 0.6251; neighbours 4 Co at 1.96–2.01 Å
F ×1 at 0.3333 0.6667 0.8739; neighbours 3 Li at 2.00 Å, 1 Co at 2.01 Å
Volume 187.9 Å³ per formula unit, formation energy -523 kcal/mol

LiCoOF2